It’s Lose-a-Toe Monday

What follows is simulation data that someone left in the piece.
# Calculated electron affinities of radicals (isolated molecules, 298.15 K, from a machine-learned potential, ±1.9 kJ/mol)

radical: anion | electron affinity (kJ/mol)
- N#C[C]1C=COC=C1: N#C[C-]1C=COC=C1 | 117.2
- CSC[C](C)C(N)=O: CSC[C-](C)C(N)=O | 155.4
- CSCC(C)C([NH])=O: CSCC(C)C([NH-])=O | 295.5

     This morning has been all drama all the time. It’s spring break, and the boys are home from school. I take them to the grocery store, and I am not exaggerating when I say they are so insane that they don’t even notice when I buy the Easter candy right in front of their faces. The Easter Bunny hops on by and they are oblivious. At least I can check that item off my list. After we get home, the boys don their swimsuits and head for the backyard to play in the sprinkler while I put the groceries away. After that, I give them instructions to bathe themselves (they’ve learned how to give themselves a bath, which is great – moving toward independence!) and jump on the bike.
     Well, just as I’m finishing up with my workout, I hear screaming from the upstairs bathroom. I mean, wild banshee screaming. I think somebody has lost a limb for sure. Surely there is blood spurting everywhere. I think I might find a dying child up there.  I fly up the stairs at my-child-is-in-mortal-danger speed. When I get up there, I discover that both boys are in full-on panic mode. Yelling their heads off. The first thing I note is the utter lack of blood anywhere. Check one. The next thing I note is that Mason is naked on the bathroom floor, and his foot appears to be stuck under the sink cabinet.
     I somehow manage to stop everyone from screaming so that I can assess the situation by asking some questions. Corey has gone to his room and is not coming back at this point. He’s just scared out of his mind and hiding under his blankets. It’s better if he stays away, because there’s no chance Mason will calm down while his brother’s mad banshee wales continue. And at this point, I need some answers.
     Mason stops wailing, and, breathing hard but calming down, says, “I slipped in the water and my toe got stuck and I can’t get it out.” Thanks for being concise, kid. So I get down on the floor in my sweaty workout clothes and try to determine exactly how stuck his toe is while not slipping on the floor myself. The answer is not good. His toe is completely and utterly stuck. I realize that I will never be able to pull his toe out without severely damaging it. The force of the fall has completely wedged Mason’s big toe into the cabinet molding. I nail a smile on my face, and I tell Mason that everything is going to be okay. I then say a brief prayer that I have not just lied to my child and that he is not in fact going to come out of this without a toe. Then I consider my options.
     1) I can call Damian and have him come home and unstick Mason’s toe. But that will take at least 45 minutes, during which I will have a naked frightened child on the bathroom floor. That’s a no go.
     2) I can call 911 and have the EMTs or the fire department come and free his toe. This seems like a better/faster option, but this will still require Mason to wait, and the big loud fire trucks will probably scare both of my traumatized children even more.
     3) I can rip the front of the cabinet off myself. This seems like the best option, only I don’t have a crowbar.
     But Mason is starting to tune up again, so I choose option three. I decide to just Hulk it out and rip it off with my bare hands. This takes all my strength and three heaving pulls – no doubt due to the adrenaline rush brought on by my screaming banshee offspring – but I manage to pull it off and free Mason’s toe, which looks smashed and bloody. Mason looks at the ripped apart sink and says, “What if it never gets fixed?” I say, “I don’t care about the sink. I care about you.” Then I pick my shaking little boy up off of the bathroom floor, carry him to his room, set him on his bed, and get him a drink and his giant pink bunny for company while I examine/bandage his toe.
     The good news is, I think his toe is fine. He can bend it, he can walk on it, and all it really needed was some Neosporin and a bandage. But now I’m thinking this should be margarita Monday.

And the Great Agent Search is……

-- a table of results --
/*
Calculated electron affinities of radicals (isolated molecules, 298.15 K, ±0.03 eV)

radical: anion | electron affinity (eV)
- [O]c1cc(C(=O)O)c(Cc2ccccc2)o1: O=C(O)c1cc([O-])oc1Cc1ccccc1 | 2.288
- [O]C(=O)c1cc(O)oc1Cc1ccccc1: O=C([O-])c1cc(O)oc1Cc1ccccc1 | 3.745
- [O]C(=O)c1cc([N+](=O)[O-])oc1Cl: O=C([O-])c1cc([N+](=O)[O-])oc1Cl | 4.331
*/

Over. No dice. I did not find an agent for my book. Which is okay. I knew it was a long shot. I need to remind myself that this rejection is not a reflection of my work. It’s a reflection of the book’s marketability. I heard, over and over, that while this work is important, it’s too niche of a market. Still, I’m glad that I tried this route first.

What’s next? I will try approaching small publishers directly. I think I have a better shot at that. But, if that doesn’t pan out, I will self publish. In that case, I think the people who need the book will find it, and that’s really the most important thing to me. I wrote the book that I wanted when Corey was diagnosed with tricuspid atresia. But let’s face it, Corey has a rare defect, and (thankfully) there aren’t a lot of people walking in my shoes.

However, having said all of that, I still feel that CHD awareness is important. Extremely important. There are so many people who have no idea what it means to have a child with CHD. If you say, “My child has cancer,” everyone understands you immediately. If you say, “My child has a congenital heart defect,” many people look at you like you’ve got three heads.

So I thought about ways in which I might reach a wider audience. And I think I’ve found a solution. Fiction! I’m writing a novel about a woman with a heart child. I’m about 2/3 of the way finished, and I’m hoping that, if it’s good enough, it will reach that wider audience that I am striving for.

Wish me luck….